== Input ==
=====
Calculated vibrations of C=Cc1cccc(C(=O)O)n1, C8H7NO2 (isolated molecules, harmonic):

Vibrational wavenumbers, cm⁻¹: 57, 98, 145, 157, 210, 260, 379, 432, 462, 488, 502, 608, 649, 653, 738, 742, 766, 788, 856, 908, 941, 958, 1010, 1015, 1019, 1068, 1103, 1162, 1176, 1230, 1268, 1318, 1332, 1415, 1450, 1463, 1504, 1616, 1637, 1686, 1837, 3163, 3175, 3195, 3209, 3232, 3261, 3614
Zero-point energy: 358.6 kJ/mol
Entropy at 298.15 K (vibrations below 60 cm^-1 counted as 60): 399.4 J/(mol K)
Rotational constants (GHz): 1.830, 0.889, 0.599
=====

== To do ==
Give each line above that contains "isolated".

== Result ==
Calculated vibrations of C=Cc1cccc(C(=O)O)n1, C8H7NO2 (isolated molecules, harmonic):

Create a flowchart to depict the steps that take place in a program. You may use any program, such as Microsoft Visio (Available using Rasmussen OntheHub) or Draw.

Module 1

Select one of the 3 scenarios listed below.

· A program to calculate the area of a room in order to purchase cans of paint.

· A program to calculate the average number of steps or distance for a runner who is training for a marathon.

· A program to ask the user to enter a store’s daily sales, calculate the weekly sales, and display the result.

Write a document that explains the following:

· Describe the task that the program must perform. What questions would you ask a client to get more details on the requirements of the program?

· Describe your algorithm or the required steps that must be taken to perform the task. You should list these step by step and be as detailed and specific as possible. For example, Step 1: Pour water into a pot. Step 2: Put pot on the stove burner. And so on.

· Write your pseudocode. For example: Declare Integer age Display “What is your age?” Input age Display “The age you entered is:” Display age And so on.

· Create a flowchart to depict the steps that take place in a program. You may use any program, such as Microsoft Visio (Available using Rasmussen OntheHub) or • (


Based on the scenario you selected in the Module 01 Course Project, you should expand on your documentation by adding If-Then-Else or at least 1 series of conditions to your program. Your documentation of this addition should include the following:

· Internal documentation, using block and/or line comments.

· You must declare all variables before using them in your pseudo code.

· Your pseudo code must illustrate all calculations.

· Your flowchart must depict each step in the program.

· Your flowchart must use 3 types of symbols: ovals (start and end terminal symbols), parallelograms (input and output symbols), and rectangles (processing symbols).

· All symbols must be connected by arrows that represent the flow of the program. The flow must make logical sense.

Based on the scenario you selected in the Module 01 Course Project – Overview and the additional statements added in Module 02 Course Project – Project Documentation, you should expand by adding at least 1 module to your program. You need to submit updated documentation of this addition that includes the following:

· Internal documentation, using block and/or line comments.

· You must declare all variables before using them in your pseudo code. Don’t forget that variables are just names. You need to assign values to variables. For example: Set price = 20 Or Set dollars = 2.75

· Your pseudo code must illustrate all calculations and module(s).

· Your updated flowchart must depict each step in the program.

· All symbols must be connected by arrows that represent the flow of the program. The flow must make logical sense.